I flew the Cessna 172 on saturday and the PA28 on sunday, both solo.
Me: 'G-BJWI at BCFT with Information Yankee, QNH 1030, Request taxi'.
ATC: 'G-WI, QNH correct, give way to a Falcon passing you from right to left to FR Aviation, then taxy behind, to November via Mike, for runway 26 departure'.
Holding at November (holding short of runway 26) after the power checks and 'before take-off checklist':
Me: 'G-WI at November ready to copy clearance'
ATC: 'G-WI, hold position, your clearance is to leave the zone on track to Sandbanks, not above 2000 ft, VFR, Squawk 7010'.
Me: 'Hold position, not above 2000 ft cleared on track to Sanbanks, VFR, Squawking 7010, and ready for departure, G-WI'
ATC: 'G-WI, readback correct, after the landing Citation line up and wait 26'
Me: 'After the landing Citation, line up and wait 26, G-WI'
And here I am, on that 2300m (7500ft) piece of asphalt facing west and ready for take-off.
Feet on the brakes, 2000 rpm, brakes released and full power applied. RPM checked, airspeed is alive, 65 kts, rotation, positive rate of climb, 80 kts.
Passing 500 ft I slightly bank the aircraft left to a heading of 217°, when Tower asks me to contact Radar on 119.475. (VFR Map is included, see below)
Me: 'Bournemouth Radar, G-WI passing 700 ft climbing to 1800 ft, on track to Sandbanks, VFR'.
ATC: 'G-WI, report leaving controlled airspace'.
Me: 'Wilco G-WI'.
Just on time to take a picture of Bournemouth town centre with its beach and pier, Boscombe pier in the background.

-- numbers from a calculation --
# Electron affinities of radicals, calculated (isolated molecules, 298.15 K, ±0.6 kcal/mol)

radical: anion, electron affinity (kcal/mol)
[CH2]C(=O)Nc1cc(OC(C)=O)ccn1: [CH2-]C(=O)Nc1cc(OC(C)=O)ccn1, 50.7
[CH2]C(=O)Oc1ccnc(NC(C)=O)c1: [CH2-]C(=O)Oc1ccnc(NC(C)=O)c1, 59.2
CC(=O)[N]c1cc(OC(C)=O)ccn1: CC(=O)[N-]c1cc(OC(C)=O)ccn1, 73.4


Proton affinities, computed (isolated molecules, 298.15 K, from a machine-learned potential, ±0.5 kcal/mol)

CC(C)(C)C(CO)C(=O)NC[N+](=O)[O-]:

{"ion_formed": "CC(C)(C)C(CO)C(=[OH+])NC[N+](=O)[O-]", "atom": "O", "proton_affinity_kcal_per_mol": 211.2}

CC(=O)N1CCC(F)CC1:

{"ion_formed": "CC(=[OH+])N1CCC(F)CC1", "atom": "O", "proton_affinity_kcal_per_mol": 218.7}

CN(C)C(N)C(=O)NCO:

{"ion_formed": "C[NH+](C)C(N)C(=O)NCO", "atom": "N", "proton_affinity_kcal_per_mol": 228.4}
{"ion_formed": "CN(C)C([NH3+])C(=O)NCO", "atom": "N", "proton_affinity_kcal_per_mol": 222.1}
{"ion_formed": "CN(C)C(N)C(=[OH+])NCO", "atom": "O", "proton_affinity_kcal_per_mol": 219.2}

C#Cc1nc(SC)n[nH]1:

{"ion_formed": "C#Cc1[nH]nc(SC)[nH+]1", "atom": "N", "proton_affinity_kcal_per_mol": 218.5}
{"ion_formed": "C#Cc1nc(SC)[nH+][nH]1", "atom": "N", "proton_affinity_kcal_per_mol": 209.4}
{"ion_formed": "C#Cc1nc([SH+]C)n[nH]1", "atom": "S", "proton_affinity_kcal_per_mol": 195.2}
Back to the text.

Leaving the zone to the South-West, I'm now heading towards Old Harry Rocks a bit further along the coast.

(a table of results from elsewhere)
# Computed heats of reaction (isolated molecules, 298.15 K, ±3 kJ/mol)

| reaction | ΔH (kJ/mol) |
| --- | --- |
| COC1CCSCC1 + chlorine, ClCl = COC1CCSC(Cl)C1 + hydrogen chloride, Cl | -123.3 |

Turning left towards Poole Bay:

Right turn on track to the East (heading 085° with a 12 kts / 350° wind at 2000 ft), I soon reach 'The Needles' as it's called, which are the arm-shaped cliffs of the Isle of Wight (west side).

What follows is a data listing that someone left in the article.
<<<
Calculated bond dissociation enthalpy by substituent (gas phase, 298.15 K, ±2 kJ/mol):

| substituent | molecule | product | bond dissociation enthalpy (kJ/mol) |
| --- | --- | --- | --- |
| mercapto | N#CCC(S)c1ccccc1 | N#CC[C](S)c1ccccc1 + [H] | 357.6 |
| H | N#CCCc1ccccc1 | N#CC[CH]c1ccccc1 + [H] | 373.9 |
| methoxy | COC(CC#N)c1ccccc1 | CO[C](CC#N)c1ccccc1 + [H] | 371.1 |
| benzyl | N#CCC(Cc1ccccc1)c1ccccc1 | N#CC[C](Cc1ccccc1)c1ccccc1 + [H] | 375.3 |
| 4-cyanophenyl | N#CCC(c1ccccc1)c1ccc(C#N)cc1 | N#CC[C](c1ccccc1)c1ccc(C#N)cc1 + [H] | 352.3 |
| difluoromethyl | N#CCC(c1ccccc1)C(F)F | N#CC[C](c1ccccc1)C(F)F + [H] | 381.4 |
| methyl | CC(CC#N)c1ccccc1 | C[C](CC#N)c1ccccc1 + [H] | 372.2 |
| 2-hydroxyethyl | N#CCC(CCO)c1ccccc1 | N#CC[C](CCO)c1ccccc1 + [H] | 370.0 |

| substituent | molecule | product | bond dissociation enthalpy (kJ/mol) |
| --- | --- | --- | --- |
| acetoxy | CC(=O)Oc1cc(N(C)C)n[nH]1 | CC(=O)OC1=CC(N(C)C)=N[N]1 + [H] | 360.9 |
| 2-oxopropyl | CC(=O)Cc1cc(N(C)C)n[nH]1 | CC(=O)CC1=CC(N(C)C)=N[N]1 + [H] | 370.0 |
| methylthio | CSc1cc(N(C)C)n[nH]1 | CSC1=CC(N(C)C)=N[N]1 + [H] | 362.4 |
| H | CN(C)c1cc[nH]n1 | CN(C)C1=N[N]C=C1 + [H] | 375.1 |
| nitro | CN(C)c1cc([N+](=O)[O-])[nH]n1 | CN(C)C1=N[N]C([N+](=O)[O-])=C1 + [H] | 375.0 |
| cyclopropyl | CN(C)c1cc(C2CC2)[nH]n1 | CN(C)C1=N[N]C(C2CC2)=C1 + [H] | 361.9 |
| vinyl | C=Cc1cc(N(C)C)n[nH]1 | C=CC1=CC(N(C)C)=N[N]1 + [H] | 364.2 |
| chloro | CN(C)c1cc(Cl)[nH]n1 | CN(C)C1=N[N]C(Cl)=C1 + [H] | 364.2 |
| amino | CN(C)c1cc(N)[nH]n1 | CN(C)C1=N[N]C(N)=C1 + [H] | 342.7 |
| methoxycarbonyl | COC(=O)c1cc(N(C)C)n[nH]1 | COC(=O)C1=CC(N(C)C)=N[N]1 + [H] | 383.3 |
| ethyl | CCc1cc(N(C)C)n[nH]1 | CCC1=CC(N(C)C)=N[N]1 + [H] | 368.9 |
| acetamido | CC(=O)Nc1cc(N(C)C)n[nH]1 | CC(=O)NC1=CC(N(C)C)=N[N]1 + [H] | 353.0 |
| carbamoyl | CN(C)c1cc(C(N)=O)[nH]n1 | CN(C)C1=N[N]C(C(N)=O)=C1 + [H] | 363.4 |
| methylsulfonyl | CN(C)c1cc(S(C)(=O)=O)[nH]n1 | CN(C)C1=N[N]C(S(C)(=O)=O)=C1 + [H] | 371.7 |

| substituent | molecule | product | bond dissociation enthalpy (kJ/mol) |
| --- | --- | --- | --- |
| trifluoromethyl | CC(CCC(F)(F)F)C1CC1 | [CH2]C(CCC(F)(F)F)C1CC1 + [H] | 426.4 |
| methoxycarbonyl | COC(=O)CCC(C)C1CC1 | [CH2]C(CCC(=O)OC)C1CC1 + [H] | 426.1 |
| amino | CC(CCN)C1CC1 | [CH2]C(CCN)C1CC1 + [H] | 426.4 |
| hydroxy | CC(CCO)C1CC1 | [CH2]C(CCO)C1CC1 + [H] | 425.3 |
| phenyl | CC(CCc1ccccc1)C1CC1 | [CH2]C(CCc1ccccc1)C1CC1 + [H] | 424.7 |
| cyclopropyl | CC(CCC1CC1)C1CC1 | [CH2]C(CCC1CC1)C1CC1 + [H] | 425.4 |
| carboxy | CC(CCC(=O)O)C1CC1 | [CH2]C(CCC(=O)O)C1CC1 + [H] | 426.2 |
| methyl | CCCC(C)C1CC1 | [CH2]C(CCC)C1CC1 + [H] | 425.4 |
| acetyl | CC(=O)CCC(C)C1CC1 | [CH2]C(CCC(C)=O)C1CC1 + [H] | 426.1 |
| vinyl | C=CCCC(C)C1CC1 | [CH2]C(CCC=C)C1CC1 + [H] | 425.5 |
| acetoxy | CC(=O)OCCC(C)C1CC1 | [CH2]C(CCOC(C)=O)C1CC1 + [H] | 427.0 |
| cyano | CC(CCC#N)C1CC1 | [CH2]C(CCC#N)C1CC1 + [H] | 426.4 |
| ethyl | CCCCC(C)C1CC1 | [CH2]C(CCCC)C1CC1 + [H] | 425.5 |
| aminomethyl | CC(CCCN)C1CC1 | [CH2]C(CCCN)C1CC1 + [H] | 425.7 |
| isopropyl | CC(C)CCC(C)C1CC1 | [CH2]C(CCC(C)C)C1CC1 + [H] | 425.8 |
| fluoro | CC(CCF)C1CC1 | [CH2]C(CCF)C1CC1 + [H] | 425.9 |
| methoxy | COCCC(C)C1CC1 | [CH2]C(CCOC)C1CC1 + [H] | 425.5 |
| tert-butyl | CC(CCC(C)(C)C)C1CC1 | [CH2]C(CCC(C)(C)C)C1CC1 + [H] | 425.2 |
| bromo | CC(CCBr)C1CC1 | [CH2]C(CCBr)C1CC1 + [H] | 425.9 |
| mercapto | CC(CCS)C1CC1 | [CH2]C(CCS)C1CC1 + [H] | 425.3 |


## Reaction thermochemistry, calculated (isolated molecules, 298.15 K, ±3 kJ/mol)
>>>

Left turn to Lymington and then Stoney Cross (a disused airfield now used as a VRP), cruising at 1800 ft as the Solent CTA starts at 2000 ft, just in between Bournemouth CTR and Southampton CTR. There's not much in this area and as the visibility inland isn't very good i'm giving it a better look out to find the grass-now-closed airfield. I see Brokenhurst just below me 3 minutes after passing Lymington, VOR set on the Southampton VOR (Sierra Alpha Mike), radial 260, the needle comes in, and I see my next turning point.
This is the easy part, I now have to track 261° (heading 270 to allow for wind) for 12 min before reaching Blandford. It happens to be aligned on the 260 SAM VOR radial all the way to Blandford.
I check the ATIS, it gives a cloud base of 4000 ft (BKN), I climb on top at Verwood to enjoy the superb view we get over the clouds layer.

Soon time to start our descent as Blandford is in sight, still on the Radial 260 of SAM, I contact Bournemouth Radar for rejoin, 2000 ft, left turn Heading 099 to enter the CTR via Tarrant Rushton (VRP). I'm cleared to join the downwind for runway 26, I turn 111° and the NDB needle is now pointing straight ahead. ILS frequency set (110.50), descent to 1000 ft, before-landing checklist complete, base leg and then final for a runway 26 landing. I put the camera with the self-timer on and it takes the picture right on time as I flare the aircraft a dozen feet above the runway.